
Tuesday, May 25, 2021

Makcik Kiah is mighty pissed-off by now

Focus Malaysia:

COVID-19 crisis: Makcik Kiah is fuming now, so are the public!

By Mariam Mokhtar

JUST over a year ago, Prime Minister Tan Sri Muhyiddin Yassin presented the People’s Economic Stimulus Package (Prihatin), worth around RM250 bil to ease the rakyat’s burden.

To illustrate the aid which the average Malaysians would receive from the Government, he used a fictitious woman called “Makcik Kiah”, to illustrate the cash support and savings she would accrue over a six-month period.

In his speech in March last year, Muhyiddin calculated that Makcik Kiah and her family would receive RM8,664 of aid over a six-month period, or RM1,444 per month. He claimed that her total savings would be RM4,464.

He proudly boasted, “Even Makcik Kiah can smile a little, after listening to my calculations.”

Today, we ask, is Makcik Kiah still smiling?

To remind readers, Muhyiddin’s Makcik Kiah sells banana fritters (goreng pisang) and lives in a Government housing project. Her husband, a Government pensioner, earns extra income as a Grab driver.

Their daughter borrowed money from the Government’s National Higher Education Fund Corporation (PTPTN) for studies. Their unmarried son lives with them.

In reality, Makcik Kiah is livid. She does not have any savings, nor does she have the money to pay off any of her commitments, such as rent, car loan, electricity bill or her daughter’s student loan.

[a data listing, not part of this page]
# Crystal structures of MgNd4Rh4O12 (calculated, machine-learned potential, ±14 kJ/mol)

1) Pm, 253.1 Å³ per formula unit, energy above the lowest 0.0 kJ/mol; a = 5.390 Å, b = 7.425 Å, c = 6.336 Å, β = 93.6 °
   Nd: 8 to 9 O at 2.24–3.31 Å
   Mg: 4 O at 1.89–2.01 Å
   Rh: 6 O at 1.97–2.49 Å
   O: 2 Rh at 1.97–2.49 Å, 2 to 3 Nd at 2.24–3.31 Å, 0 to 1 Mg at 1.89–2.01 Å
2) P1, 273.6 Å³ per formula unit, energy above the lowest 202.2 kJ/mol; a = 6.067 Å, b = 6.211 Å, c = 7.670 Å, α = 82.2 °, β = 80.2 °, γ = 74.8 °
   Nd: 6 to 8 O at 2.24–3.29 Å
   Mg: 5 O at 1.91–2.13 Å
   Rh: 4 to 6 O at 1.97–2.21 Å
   O: 0 to 1 Mg at 1.91–2.13 Å, 1 to 2 Rh at 1.97–2.21 Å, 1 to 4 Nd at 2.24–3.29 Å

# Relaxed crystal structures (±0.05 eV per atom)

### Nd3Rh2
Space group R-3 (No. 148), 45 atoms in the conventional cell
Cell: a = 8.736 Å, c = 16.564 Å
Nd ×3 at 0.6667 0.3333 0.3333; neighbours 6 Rh at 3.01 Å, 8 Nd at 3.37–3.47 Å
Nd ×6 at 0.0000 0.0000 0.2036; neighbours 6 Rh at 2.87–3.10 Å, 10 Nd at 3.37–4.02 Å
Nd ×18 at 0.2439 0.2583 0.5931; neighbours 5 Rh at 2.85–3.24 Å, 11 Nd at 3.47–4.06 Å
Rh ×18 at 0.6156 0.0192 0.4304; neighbours 8 Nd at 2.85–3.24 Å, 1 Rh at 2.97 Å
Volume 121.7 Å³ per formula unit, formation energy -3.19 eV per formula unit
Same arrangement of atoms: La3Pt2, Ce3Pt2, Ca3Pt2, Y3Pd2

### NdRh3
Space group P6_3/mmc (No. 194), 24 atoms in the conventional cell
Cell: a = 5.253 Å, c = 17.427 Å
Nd ×4 at 0.6667 0.3333 0.0419; neighbours 12 Rh at 3.02–3.31 Å, 4 Nd at 3.37–3.63 Å
Nd ×2 at 0.6667 0.3333 0.2500; neighbours 18 Rh at 3.03–3.39 Å, 2 Nd at 3.63 Å
Rh ×12 at 0.3339 0.1670 0.6269; neighbours 7 Rh at 2.62–2.68 Å, 5 Nd at 3.02–3.39 Å
Rh ×2 at 0.0000 0.0000 0.7500; neighbours 9 Rh at 2.63–3.03 Å, 3 Nd at 3.03 Å
Rh ×2 at 0.6667 0.3333 0.7500; neighbours 9 Rh at 2.62–3.03 Å, 3 Nd at 3.03 Å
Rh ×2 at 0.0000 0.0000 0.5000; neighbours 6 Rh at 2.68 Å, 6 Nd at 3.12 Å
Volume 69.4 Å³ per formula unit, formation energy -2.03 eV per formula unit
Same arrangement of atoms: GdRh3, CeIr3, YCo3, LaRh3

### Nd4Rh
Space group P-1 (No. 2), 10 atoms in the conventional cell
Cell: a = 6.094 Å, b = 7.151 Å, c = 7.179 Å, α = 106.71 °, β = 97.38 °, γ = 92.34 °
Nd ×2 at 0.2032 0.6195 0.8653; neighbours 2 Rh at 2.93–3.06 Å, 14 Nd at 3.55–4.96 Å
Nd ×2 at 0.3371 0.6384 0.3709; neighbours 3 Rh at 2.99–3.43 Å, 11 Nd at 3.55–3.91 Å
Nd ×2 at 0.3002 0.1008 0.1958; neighbours 1 Rh at 2.67 Å, 13 Nd at 3.37–4.96 Å
Nd ×2 at 0.8079 0.9090 0.2797; neighbours 2 Rh at 2.71–3.23 Å, 12 Nd at 3.37–4.44 Å
Rh ×2 at 0.8993 0.6795 0.5171; neighbours 8 Nd at 2.67–3.43 Å, 1 Rh at 2.85 Å
Volume 148.1 Å³ per formula unit, formation energy -1.37 eV per formula unit

### Nd2Ru3RhSi4
Space group P-4m2 (No. 115), 10 atoms in the conventional cell
Cell: a = 4.155 Å, c = 9.752 Å
Nd ×2 at 0.5000 0.0000 0.7469; neighbours 6 Ru at 3.18–3.23 Å, 10 Si at 3.20–3.63 Å, 2 Rh at 3.23 Å, 4 Nd at 4.15 Å
Si ×2 at 0.0000 0.5000 0.8803; neighbours 2 Rh at 2.38 Å, 2 Ru at 2.38 Å, 1 Si at 2.58 Å, 5 Nd at 3.21–3.63 Å
Si ×2 at 0.5000 0.0000 0.3842; neighbours 4 Ru at 2.36 Å, 1 Si at 2.58 Å, 5 Nd at 3.20–3.54 Å
Ru ×1 at 0.0000 0.0000 0.5000; neighbours 4 Si at 2.36 Å, 4 Ru at 2.94 Å, 4 Nd at 3.18 Å
Ru ×1 at 0.0000 0.0000 0.0000; neighbours 4 Si at 2.38 Å, 4 Rh at 2.94 Å, 4 Nd at 3.23 Å
Ru ×1 at 0.5000 0.5000 0.5000; neighbours 4 Si at 2.36 Å, 4 Ru at 2.94 Å, 4 Nd at 3.18 Å
Rh ×1 at 0.5000 0.5000 0.0000; neighbours 4 Si at 2.38 Å, 4 Ru at 2.94 Å, 4 Nd at 3.23 Å

In the Prihatin package, these payments were suspended for six months. They were not waived. So, what will happen when she is forced to resume making the payments?

Makcik Kiah did not save RM4,464. Deferred payments cannot be called savings. She was misled.

During the lockdown, Makcik Kiah was unable to sell banana fritters. She could not earn any money and her husband, a Grab driver was in a similar position.

As she is unable to pay her bills, Makcik Kiah will end up deeper in debt. Petty traders like her, want to know if there is a stimulus package for small to medium sized enterprises (SMEs), the backbone of our nation’s economy.

Despite not being able to trade as normal, businesses still had to pay rent and service charges. Many were forced to close down and make their staff redundant. The owners and employees have loans and family commitments such as educational loans. What help is the Finance Ministry offering these people now?

Pasted in at this point: a data listing
~~~
## Crystal structures (computed, ±0.03 eV/atom)

MgCr4O8
Space group P1 (No. 1), 13 atoms in the conventional cell
Cell: a = 4.710 Å, b = 4.853 Å, c = 5.465 Å, α = 90.97 °, β = 90.90 °, γ = 90.62 °
Mg ×1 at 0.0002 0.2529 0.3927; neighbours 6 O at 1.92–2.04 Å
Cr ×1 at 0.5009 0.7543 0.6398; neighbours 6 O at 1.97–2.06 Å
Cr ×1 at 0.0135 0.2326 0.8655; neighbours 6 O at 1.78–2.03 Å
Cr ×1 at 0.4989 0.2489 0.3514; neighbours 6 O at 1.95–2.00 Å
Cr ×1 at 0.9804 0.7427 0.1320; neighbours 6 O at 1.79–2.02 Å
O ×1 at 0.2163 0.9261 0.8800; neighbours 3 Cr at 1.78–2.06 Å
O ×1 at 0.2739 0.4104 0.6211; neighbours 1 Mg at 1.92 Å, 3 Cr at 1.97–2.02 Å
O ×1 at 0.7364 0.0954 0.6218; neighbours 1 Mg at 1.94 Å, 3 Cr at 1.95–2.00 Å
O ×1 at 0.7863 0.5858 0.8823; neighbours 3 Cr at 1.79–2.06 Å
O ×1 at 0.7743 0.0818 0.1199; neighbours 3 Cr at 1.92–1.99 Å, 1 Mg at 1.98 Å
O ×1 at 0.7418 0.5828 0.3787; neighbours 3 Cr at 1.94–2.01 Å, 1 Mg at 2.02 Å
O ×1 at 0.2588 0.9202 0.3735; neighbours 3 Cr at 1.95–2.02 Å, 1 Mg at 2.04 Å
O ×1 at 0.2183 0.4162 0.1221; neighbours 3 Cr at 1.89–2.00 Å, 1 Mg at 1.99 Å
Volume 124.9 Å³ per formula unit, formation energy -2.131 eV/atom

---

MgCr2O4
Space group Cm (No. 8), 112 atoms in the conventional cell
Cell: a = 10.077 Å, b = 5.892 Å, c = 19.853 Å, β = 103.48 °
Mg ×2 at 0.1573 0.5000 0.9702; neighbours 4 O at 1.93–2.00 Å
Mg ×2 at 0.6235 0.5000 0.8751; neighbours 6 O at 2.01–2.08 Å
Mg ×2 at 0.8960 0.0000 0.7190; neighbours 4 O at 1.94–2.00 Å
Mg ×2 at 0.8651 0.5000 0.6255; neighbours 6 O at 2.03–2.07 Å
Mg ×2 at 0.6246 0.0000 0.3754; neighbours 6 O at 2.04–2.07 Å
Mg ×2 at 0.9949 0.5000 0.5009; neighbours 6 O at 2.05–2.07 Å
Mg ×2 at 0.8843 0.0000 0.1252; neighbours 6 O at 1.99–2.09 Å
Mg ×2 at 0.7550 0.0000 0.2498; neighbours 6 O at 2.04–2.08 Å
Cr ×4 at 0.8768 0.7543 0.8751; neighbours 6 O at 1.95–2.02 Å
Cr ×2 at 0.7455 0.5000 0.7487; neighbours 6 O at 1.94–2.03 Å
Cr ×2 at 0.6537 0.5000 0.4693; neighbours 4 O at 1.86–1.97 Å
Cr ×4 at 0.6172 0.2524 0.6258; neighbours 6 O at 1.95–2.01 Å
Cr ×2 at 0.0915 0.5000 0.7795; neighbours 4 O at 1.88–1.98 Å
Cr ×2 at 0.4163 0.0000 0.2204; neighbours 4 O at 1.86–1.96 Å
Cr ×4 at 0.8744 0.2498 0.3752; neighbours 6 O at 1.99 Å
Cr ×2 at 0.8352 0.0000 0.5312; neighbours 4 O at 1.86–1.96 Å
Cr ×4 at 0.6351 0.2485 0.1245; neighbours 6 O at 1.96–2.00 Å
Cr ×2 at 0.5951 0.5000 0.2804; neighbours 4 O at 1.86–1.97 Å
Cr ×2 at 0.5055 0.5000 0.9978; neighbours 6 O at 1.95–2.03 Å
Cr ×2 at 0.3525 0.0000 0.0287; neighbours 4 O at 1.88–2.00 Å
O ×4 at 0.0576 0.2261 0.9373; neighbours 2 Mg at 1.93–2.03 Å, 2 Cr at 1.95 Å
O ×2 at 0.9290 0.0000 0.8203; neighbours 2 Cr at 1.96 Å, 2 Mg at 1.96–2.01 Å
O ×2 at 0.3251 0.5000 0.9328; neighbours 3 Cr at 1.97–1.99 Å, 1 Mg at 2.00 Å
O ×2 at 0.9281 0.5000 0.8188; neighbours 4 Cr at 1.98–2.03 Å
O ×4 at 0.7976 0.7230 0.6877; neighbours 2 Mg at 1.94–2.03 Å, 2 Cr at 1.94 Å
O ×4 at 0.1892 0.2348 0.8116; neighbours 3 Cr at 1.88–2.03 Å, 1 Mg at 2.08 Å
O ×2 at 0.6657 0.5000 0.5678; neighbours 3 Cr at 1.93–1.99 Å, 1 Mg at 2.07 Å
O ×2 at 0.8239 0.5000 0.9310; neighbours 3 Cr at 1.89–2.01 Å, 1 Mg at 2.06 Å
O ×2 at 0.5659 0.5000 0.6832; neighbours 3 Cr at 1.97–1.99 Å, 1 Mg at 2.00 Å
O ×4 at 0.5596 0.2343 0.4379; neighbours 2 Cr at 1.86–1.99 Å, 2 Mg at 2.06 Å
O ×2 at 0.6777 0.0000 0.5727; neighbours 3 Cr at 1.95–2.00 Å, 1 Mg at 2.05 Å
O ×4 at 0.4295 0.2359 0.5635; neighbours 2 Cr at 1.86–2.01 Å, 2 Mg at 2.06 Å
O ×2 at 0.4263 0.0000 0.3190; neighbours 3 Cr at 1.94–1.99 Å, 1 Mg at 2.05 Å
~~~

Stateless, the poor suffer while Ministers eat lobsters

It is not just petty traders who are angry. Green Identity Card holders and stateless people are ineligible for aid from the state. One green IC holder said, “As far as the Government is concerned, we do not exist. So, how can we apply for aid?”

Many of these people are illegitimate children or children of parents who are illiterate. They were unaware that the birth of their children had to be registered.

Friends who run soup kitchens have admitted that more people are utilising their services, so that they can at least get one decent meal a day. One attendee who joined the soup kitchen said, “Last year, I had a decent job, but when the pandemic worsened, my boss closed shop and fired his staff.

“I have no money to buy food and I cannot forget the photo on social media, of Parliamentarians eating a meal of lobster, when outside the House, people are starving.

“Some friends get food parcels from non-governmental organisation (NGO) to feed their families. We are suffering.”

The Makcik Kiahs of Malaysia are appalled by the double standards practised by the ministers. One man said, “We have the largest Cabinet in the history of Malaysia but most are doing nothing (gaji buta) and do not deserve their exorbitant salaries. One month of their wages can ease the rakyat’s suffering”.

Ministers and civil servants have not been made redundant and receive special bonuses. Ordinary workers suffer pay cuts and despite the depressed business conditions, employers need money for their workers’ wages.

Another person said, “The ministers are free to travel overseas to seek foreign investors. We can’t even travel from one district to another, like from Kuala Lumpur to Petaling Jaya, to earn a living. How unfair is that?”

Double standards have angered the rakyat. Quarantine rules are relaxed for ministers. The standard operating procedure (SOP) for the pandemic is ignored by politicians and celebrities.

/*
Crystal structures (calculated, ±0.05 eV per atom)

### Li2Fe2S3
Space group C2/c (No. 15), 56 atoms in the conventional cell
Cell: a = 13.602 Å, b = 12.347 Å, c = 6.296 Å, β = 110.24 °
Li ×8 at 0.7960 0.4274 0.7014; neighbours 4 S at 2.35–2.44 Å
Li ×8 at 0.8311 0.7500 0.7389; neighbours 4 S at 2.40–2.54 Å
Fe ×8 at 0.0701 0.0935 0.6642; neighbours 4 S at 2.30–2.39 Å, 1 Fe at 2.50 Å
Fe ×4 at 0.0000 0.6839 0.2500; neighbours 4 S at 2.38–2.42 Å, 1 Fe at 2.52 Å
Fe ×4 at 0.0000 0.4801 0.2500; neighbours 4 S at 2.36–2.41 Å, 1 Fe at 2.52 Å
S ×8 at 0.8856 0.5809 0.9327; neighbours 3 Fe at 2.36–2.42 Å, 3 Li at 2.40–2.44 Å
S ×8 at 0.8675 0.2601 0.8921; neighbours 2 Fe at 2.30–2.38 Å, 3 Li at 2.40–2.54 Å
S ×8 at 0.6119 0.4199 0.5608; neighbours 2 Li at 2.35–2.43 Å, 3 Fe at 2.37–2.39 Å
Volume 124.0 Å³ per formula unit, formation energy -6.09 eV per formula unit

### EuCoGe3
Space group I4mm (No. 107), 10 atoms in the conventional cell
Cell: a = 4.283 Å, c = 9.873 Å
Eu ×2 at 0.5000 0.5000 0.4982; neighbours 12 Ge at 3.11–3.29 Å, 5 Co at 3.38–3.41 Å, 4 Eu at 4.28 Å
Co ×2 at 0.5000 0.5000 0.1562; neighbours 5 Ge at 2.28–2.34 Å, 5 Eu at 3.38–3.41 Å
Ge ×2 at 0.0000 0.0000 0.4257; neighbours 1 Co at 2.28 Å, 4 Ge at 2.75 Å, 4 Eu at 3.11 Å
Ge ×4 at 0.0000 0.5000 0.2515; neighbours 2 Co at 2.34 Å, 2 Ge at 2.75 Å, 4 Eu at 3.24–3.29 Å
Volume 90.6 Å³ per formula unit, formation energy -2.46 eV per formula unit
Same arrangement of atoms: TbRhSi3, LaOsGe3, CeRhSi3, CeFeGe3

### ZnPtF6
Space group R-3 (No. 148), 24 atoms in the conventional cell
Cell: a = 4.943 Å, c = 13.731 Å
Zn ×3 at 0.3333 0.6667 0.1667; neighbours 6 F at 2.02 Å
Pt ×3 at 0.6667 0.3333 0.3333; neighbours 6 F at 1.93 Å
F ×18 at 0.3108 0.3232 0.0816; neighbours 1 Pt at 1.93 Å, 1 Zn at 2.02 Å
Volume 96.8 Å³ per formula unit, formation energy -14.99 eV per formula unit
Same arrangement of atoms: MgSbF6, CdPbF6, TlScF6, PdZrF6

* * *

Crystal structures (±0.03 eV per atom)

Na14Zn5Hf3Si6S6O48
Space group P1 (No. 1), 246 atoms in the conventional cell
Cell: a = 8.924 Å, b = 15.811 Å, c = 21.720 Å, α = 91.27 °, β = 90.30 °, γ = 90.01 °
Na: neighbours 5 to 9 O at 2.20–3.05 Å
Hf: neighbours 6 O at 1.94–2.34 Å
Zn: neighbours 3 to 5 O at 1.86–2.34 Å
Si: neighbours 4 O at 1.58–1.68 Å
S: neighbours 4 O at 1.43–1.53 Å
O: neighbours 0 to 1 Si at 1.58–1.68 Å, 0 to 1 Zn at 1.86–2.34 Å, 0 to 4 Na at 2.20–3.05 Å, 0 to 1 S at 1.43–1.53 Å, 0 to 1 Hf at 1.94–2.34 Å
Volume 1021.3 Å³ per formula unit, formation energy -195.80 eV per formula unit

Li2AlFeO4
Space group Pca2_1 (No. 29), 64 atoms in the conventional cell
Cell: a = 9.913 Å, b = 4.985 Å, c = 14.041 Å
Li ×4 at 0.4911 0.0713 0.4343; neighbours 4 O at 1.91–2.03 Å
Li ×4 at 0.4864 0.5588 0.0634; neighbours 4 O at 1.97–2.09 Å
Li ×4 at 0.7078 0.9249 0.7844; neighbours 3 O at 1.89–2.12 Å
Li ×4 at 0.7019 0.4427 0.6915; neighbours 4 O at 1.96–2.25 Å
Al ×4 at 0.5222 0.0647 0.1895; neighbours 4 O at 1.75–1.76 Å
Al ×4 at 0.7261 0.9681 0.5680; neighbours 4 O at 1.75–1.77 Å
Fe ×4 at 0.5312 0.5570 0.3101; neighbours 4 O at 1.85–1.88 Å
Fe ×4 at 0.7176 0.4653 0.9368; neighbours 4 O at 1.84–1.89 Å
O ×4 at 0.5230 0.2763 0.6964; neighbours 1 Al at 1.76 Å, 1 Fe at 1.88 Å, 2 Li at 1.96–2.04 Å
O ×4 at 0.5156 0.8070 0.8032; neighbours 1 Al at 1.76 Å, 1 Fe at 1.88 Å, 2 Li at 1.94–2.01 Å
O ×4 at 0.5937 0.7739 0.6137; neighbours 2 Al at 1.75 Å, 2 Li at 1.97–2.25 Å
O ×4 at 0.5548 0.2973 0.9151; neighbours 2 Fe at 1.84 Å, 1 Li at 1.91 Å
*/

When they openly flout social distancing, they were fined, only after a public outcry.

Actress Noor Neelofa Mohd Noor was fined RM60,000, a drop in the ocean for her, whereas a burger seller, who was cleaning the premises after closing his stall, was told to pay a fine of RM50,000, a sum that he could ill afford.

Petty traders are also furious with the flip-flop about trading laws. After pressure from hawkers, the Government said that Ramadhan bazaars could open till 2am. The relaxation in lockdown rules after little consideration caused another spike in COVID-19 infections.

Food sellers were livid when the rules changed again and they were told they could not trade. Many demanded compensations for the food wasted. They said that the communication was both erratic and confusing.

Lack of information and late announcements of school reopenings have angered many parents and teachers. In addition, Malaysians were appalled by the slow vaccination roll-out.

Others were angry at the lack of a concerted plan to manage the pandemic. The bad example set by ministers made people increasingly reluctant to observe the rules. As the disease has not been taken seriously, infections and deaths have risen. Reports of refrigerated containers being used as temporary morgues have caused alarm.

Unemployment, children’s futures being uncertain and the more contagious variant of COVID-19 are all causing concerns.

Makcik Kiah is not smiling, but what is the Government doing to address her fears? – May 23, 2021.


  1. No worries, Mak Cik Kiah will continue to vote for Kerajaan Melayu Islam, come what may.

    As long as the evil DAP is kept out of power.

    Moo still has 67% approval rating.

  2. Civil servants still 100% employed, no retrenchment, 80% can stay at home some more, save money on transport, car maintenance, petrol, toll and parking but still got full salary and pencen coming.

    Gomen workers must share the pain. Otherwise No Fair.

  3. A very large amount of money has been raised , mainly from the Malay community, for Palestine in the last two weeks.

    Goes to show there is still tons of spare money going around. No worries.

    1. Wakakakakaka…

      Pledged on words & physically delivered r two different things.

      One gives egoistic syiok-sendiri boosting while the other constraints the limited resources.
